Will of Robert Webbe, 1573/4
Herts RO 6AR68
In the name of god Amen. In the yere of our lorde god 1573. the xxvjth day of January. I Robart
Webbe of winslowe in the Countie of Bucks weaver sicke in bodye but of good & p(er)fett remembrance
thancks be to God make this my last will and Testament in man(ner) and forme followinge. Fyrst I bequeth my Soule to allmightie god and my bodye to be buried in the Church yeard of winslowe aforesaide. Item I bequeth to the poore menes box theor ijd. Item I gyve and bequeth one halfe bushell
of wheate and one halfe bushell of mault towards the better repayring of the highe wayes about
winslowe, w(hi)ch halfe bushell of wheate & halfe bushell of mault shalbe baked and br(e)wed yerly
for the better relife of the poore workinge about the highe wayes theor against the Fryday in whitt-sonweke or ells at any other time convenient accordinge to the discrecion of the Ov(er)sears of the
hygh wayes for the time beinge and this halfe bushell of wheate & halfe bushell of mault to be
payed in manner as is aforsaid yerly & for ever owt of my howse I nowe dwell in in Winslowe & the saide howse to be charged w(it)h the payment of the same according as is afore said. Item I gyve to every of my godchilderne iiij d. Item I gyve to John Stevens & Richard Stevens v s
beside the v s I owe unto them. I gyve to Isbell Coles iij s iiij d. I gyve to Thomas my servant
a Lome * that standeth next my yearde. I gyve to Agnes Robinson iii s iiij d and halfe one acre
of Land lying on the furlong com(m)only cauled Brokwaye in Shipton Field next the highe
waye there. Item I gyve and bequeth to Alis Robinson iij s iiij d and a Land lying on the furlong
cauled upper Benehill in Shipton field aforsaid. Item I bequeth to Clement Barber my wiffes kins-woman my Barne of two baies in winslowe w(hi)ch I bought of one William Lane ther. Item I
gyve to John Lane my godson one half acre of Land in winslowe field lying on Toki furlong.
Item I gyve to Robart Jacson one halfe acre of Lond lying on [deletion] hawkes Lowe in
'''
## Isomers of C6H11N3O2, calculated (gas phase, 298.15 K, from a machine-learned potential, ±0.5 kcal/mol)

isomer: enthalpy above the lowest of these (kcal/mol)
- CC(C)(C)OCc1nnno1: 85.9
- CC(=O)NNC(=O)NC1CC1: 47.5
- C=CCNC(=O)NNC(C)=O: 42.7
- CN(C)COC(=O)NCC#N: 38.4
- CO[C@@H](N)C(=O)NCCC#N: 36.7
- CC(=O)O[C@@](N)(C#N)CCN: 33.1
- NC(=O)[C@@]12COC[C@@H]1NCN2: 32.6
- CN(C)[C@@H]1C(=O)NC(=O)[C@H]1N: 24.3
- C=CCNC(=O)NCC(N)=O: 18.1
- CC(=O)NCC(=N)NC(C)=O: 7.9
- NC(=O)N1CC[C@@H](N)CC1=O: 1.0
- NC[C@@H]1CC(=O)N(C(N)=O)C1: 0.0
'''
winslowe field which I bought of his Father. Item I gyve to John Hickbed all my land & mede grownd in Grenborowe field paying therefore iiij li vc' xlvij s to the behesse of William Brassed
for his Stocke that remayneth with me and the rest to go to the payment of my debts & legacs and I will that the said John Hickbed shall the said have the governance of the
said W(illia)m Brassed and his Stoke. Item I gyve to Thomas Robinson & to his heires forever myne
howse and all my Lond and meade w(it)h all thappurtenances to the same belonging in Wynslowe & Shipton
fieldes (the land before by me gyven and bequethed alwayes excepted) payeng therfore the
Som(m)e of Syxten pownds of lawfull english mony in man(ner) following that is to saye to Rob(er)t Webbe
sonne to Alexander Webbe ten pownds, and paying to the said Rob(er)t Webbs \brothers &/ sisters xl s, and paying
to one Heline Tailebushe xl s. the rest to remayne towards the payment of my Debts. And for the better p(er)formance & fulfillinge of this my last will and Testament. I have gyven a full Surrend(er) of all
my forsaide lands as well in Winslowe & Shipton Fields as in Grenborowgh fields to the uses & beheses
of the p(ar)ties aforsaid into the hands of William Glenister, W(illia)m Lane, Richard Capenhurst & John Grace
Tenants of the said Lordshippe. The rest of all my goods unbequethed my debts & legacs paid
I gyve and bequeath to John Hickbed and to Thomas Robinson whom I make my full Executors of this
my last will and Testament, And I ordeine William Lane to be the Ov(er)sear of the same and he to have
for his paines xij d Witness to the same are William Tomlyn, William Lane, John Kyrbie, W(illia)m Seere and William Glenister w(it)h other mo.
[illegible] Probat' iij May 1574 iurato executore
sub sigillo & ex' Inven'
Inventory of Robert Webbe
Herts RO A25/791
The Inventory of all the goods & Cattells of Robart Webbe of Winslowe in the Countie of Bucks wea(ver) deceassed the xvth day of February in the yere of our lord god 1573. Priced by Rob(er)t Eliatt, William Lane, William Glenister and William Seere
Imprimis one Fetherbed, a bolstar, iij pillowes ij Coverleds and iiij blancketts | xvj s |
Item v paire of Sheetes, ij underclothes, one Curtaine, and iij bedsteds | xv s |
Item vj cotes, one paire of hose, ij shertes, ij smocks iiij kerchives, & ij Apornes | xxvj s viij d |
Item iij cofers, a kymnell *, a verge barrell * one sack and ij bagges | vij s |
Item a spitt, a paire of cobyrons a gospan * a frying pan, a tryvett, a gridyron a paire of pothokes, potthangings, ij reaping hokes, an hatchett & an yron wedge a paire of sheres | vj s viij d |
Item ij brasse potts, ij pannes, ij kettles, a Chafer and a chafingdishe | xiiij s |
Item v platters, a salt, iij candelsticks, vj spones, vj dishes, iij chese vates, iij boketts, a paile, ij booles & iij tubbes | vj s viij d |
Item a table, ij formes, iiij seves, iij stooles a salting troffe, a pen, ij Rakes, a forke a spade and ij tressells | iiij s |
Item ij Lomes & all things to them belonginge | xxviij s |
Item a p(ar)cell of Linnen & wollen yearne | v s |
Item the Corne & haye in the barne | xl s |
Item xij shepe | xxx s |
Item one bullock & a smale hogge | xv s |
Item the wood & tymber | xx s |
S(um)ma tot(alis) |
xj li xij s |
Exhibit' fuit huiusmodi Inventarium iijo May 1574 per executores et pro pleno & c sub protestacione & c [Marks of John Hickbed and Thomas Robinson] |
Lome: loom
kymnell: A household tub, of varying sizes and purposes (Bucks Probate Inventories)
verge barrell (reading uncertain): ?a barrel with a metal rim (OED, s.v. verge 13b)
gospan = goose-pan, a large stew-pan (OED)
Click on the pictures for images of the documents: | The will: |
The inventory: |